# Task
One line below contains "0.3017". Quote it in full.

# Data
=====
Crystal structures (computed, from a machine-learned potential, ±0.05 eV/atom)

### MgCuY2O4
Space group Pm (No. 6), 8 atoms in the conventional cell
Cell: a = 4.146 Å, b = 4.012 Å, c = 6.596 Å, β = 104.84 °
Y ×1 at 0.7457 0.5000 0.7329
Y ×1 at 0.4426 0.0000 0.1375
Mg ×1 at 0.1314 0.0000 0.5557
Cu ×1 at 0.9690 0.5000 0.2773
O ×1 at 0.0304 0.0000 0.8496
O ×1 at 0.5949 0.0000 0.4879
O ×1 at 0.5890 0.5000 0.0418
O ×1 at 0.1739 0.5000 0.5736
Volume 106.1 Å³ per formula unit, formation energy -2.733 eV/atom

---

### Mg14CuYO16
Space group P4/mmm (No. 123), 32 atoms in the conventional cell
Cell: a = 8.545 Å, c = 4.255 Å
Y ×1 at 0.5000 0.5000 0.0000
Mg ×2 at 0.0000 0.5000 0.0000
Mg ×4 at 0.7652 0.5000 0.5000
Mg ×4 at 0.7562 0.0000 0.5000
Mg ×4 at 0.7617 0.7617 0.0000
Cu ×1 at 0.0000 0.0000 0.0000
O ×4 at 0.5000 0.7575 0.0000
O ×4 at 0.0000 0.7351 0.0000
O ×4 at 0.7492 0.7492 0.5000
O ×1 at 0.5000 0.5000 0.5000
O ×2 at 0.0000 0.5000 0.5000
O ×1 at 0.0000 0.0000 0.5000
Volume 310.7 Å³ per formula unit, formation energy -2.979 eV/atom

---

### MgCuY2O4
Space group Amm2 (No. 38), 16 atoms in the conventional cell
Cell: a = 3.689 Å, b = 3.980 Å, c = 16.115 Å
Y ×2 at 0.0000 0.0000 0.1628
Y ×2 at 0.5000 0.5000 0.3017
Mg ×2 at 0.5000 0.5000 0.0283
Cu ×2 at 0.0000 0.5000 0.4602
O ×2 at 0.0000 0.0000 0.4957
O ×2 at 0.0000 0.5000 0.2206
O ×2 at 0.5000 0.0000 0.0785
O ×2 at 0.5000 0.0000 0.2540
Volume 118.3 Å³ per formula unit, formation energy -2.723 eV/atom

---

### MgCu4Y2O8
Space group P1 (No. 1), 15 atoms in the conventional cell
Cell: a = 5.346 Å, b = 5.737 Å, c = 6.044 Å, α = 95.92 °, β = 109.80 °, γ = 96.92 °
Y ×1 at 0.1800 0.0526 0.8260
Y ×1 at 0.8392 0.9371 0.1888
Mg ×1 at 0.2897 0.5904 0.1182
Cu ×1 at 0.5510 0.6360 0.6301
Cu ×1 at 0.5131 0.0289 0.4870
Cu ×1 at 0.7431 0.3778 0.9347
Cu ×1 at 0.0071 0.4971 0.5262
O ×1 at 0.5919 0.0554 0.8209
O ×1 at 0.6755 0.6133 0.3657
O ×1 at 0.3704 0.4695 0.8150
O ×1 at 0.4163 0.9425 0.1582
O ×1 at 0.2015 0.7800 0.4673
O ×1 at 0.0718 0.2769 0.1094
O ×1 at 0.8759 0.1730 0.5228
O ×1 at 0.9130 0.6899 0.8985
Volume 171.1 Å³ per formula unit, formation energy -2.029 eV/atom

---

### MgCu7Y8O20
Space group P1 (No. 1), 36 atoms in the conventional cell
Cell: a = 3.476 Å, b = 10.759 Å, c = 12.469 Å, α = 90.35 °, β = 90.08 °, γ = 90.27 °
Y ×1 at 0.2349 0.7091 0.6638
Y ×1 at 0.7770 0.2912 0.1631
Y ×1 at 0.7209 0.7885 0.1651
Y ×1 at 0.2633 0.2098 0.6582
Y ×1 at 0.2292 0.5406 0.9896
Y ×1 at 0.7759 0.4579 0.4927
Y ×1 at 0.7256 0.9571 0.4931
Y ×1 at 0.2654 0.0417 0.9969
Mg ×1 at 0.7522 0.2512 0.8739
Cu ×1 at 0.8443 0.9932 0.7777
Cu ×1 at 0.1612 0.0094 0.2774
Cu ×1 at 0.3386 0.5093 0.2761
Cu ×1 at 0.6705 0.4886 0.7740
Cu ×1 at 0.6682 0.7623 0.8788
Cu ×1 at 0.3414 0.2387 0.3775
Cu ×1 at 0.1576 0.7378 0.3800
O ×1 at 0.7765 0.9314 0.9230
O ×1 at 0.2268 0.0729 0.4273
O ×1 at 0.2782 0.5724 0.4256
O ×1 at 0.7312 0.4264 0.9222
O ×1 at 0.2281 0.9217 0.1396
O ×1 at 0.7677 0.0734 0.6410
O ×1 at 0.7389 0.5775 0.6374
O ×1 at 0.2739 0.4240 0.1364
O ×1 at 0.7327 0.6761 0.0164
O ×1 at 0.2713 0.3255 0.5136
O ×1 at 0.2269 0.8251 0.5178
O ×1 at 0.7622 0.1711 0.0199
O ×1 at 0.7353 0.8253 0.7303
O ×1 at 0.2785 0.1751 0.2294
O ×1 at 0.2157 0.6749 0.2307
O ×1 at 0.7633 0.3229 0.7203
O ×1 at 0.3422 0.6255 0.8269
O ×1 at 0.6703 0.3752 0.3269
O ×1 at 0.8318 0.8741 0.3290
O ×1 at 0.2225 0.1430 0.8332
Volume 466.3 Å³ per formula unit, formation energy -2.683 eV/atom

---

### MgCuPb
Space group F-43m (No. 216), 12 atoms in the conventional cell
=====

# Answer
Y ×2 at 0.5000 0.5000 0.3017